Copy the lines further down exactly.

BeGe3 polymorphs (calculated, from a machine-learned potential, ±3 kJ/mol)

A) P1, 69.6 Å³ per formula unit, energy above the lowest 0.0 kJ/mol
   Be: 3 Ge at 2.23–2.27 Å
   Ge: 3 Ge at 2.49–2.51 Å
   Ge: 1 Be at 2.26 Å, 4 Ge at 2.49–2.77 Å
   Ge: 2 Be at 2.23–2.27 Å, 3 Ge at 2.50–2.77 Å
B) Cm, 65.5 Å³ per formula unit, energy above the lowest 26.8 kJ/mol
   Be: 6 Ge at 2.27–2.52 Å
   Ge: 1 Be at 2.27 Å, 4 Ge at 2.63 Å
   Ge: 4 Be at 2.49–2.52 Å

* * *

BeH12N4Cl2 polymorphs (±7 meV/atom)

a) Pna2_1, 182.8 Å³ per formula unit, relative energy 0 meV/atom
   Be: 4 N at 1.71–1.74 Å
   H: 1 N at 1.02 Å
   N: 3 H at 1.02 Å, 1 Be at 1.71–1.74 Å
b) Pna2_1, 182.2 Å³ per formula unit, relative energy 0 meV/atom
   Be: 4 N at 1.71–1.74 Å
   H: 1 N at 1.02 Å
   N: 3 H at 1.02 Å, 1 Be at 1.71–1.74 Å

BeGe3 polymorphs (calculated, from a machine-learned potential, ±3 kJ/mol)

A) P1, 69.6 Å³ per formula unit, energy above the lowest 0.0 kJ/mol
   Be: 3 Ge at 2.23–2.27 Å
   Ge: 3 Ge at 2.49–2.51 Å
   Ge: 1 Be at 2.26 Å, 4 Ge at 2.49–2.77 Å
   Ge: 2 Be at 2.23–2.27 Å, 3 Ge at 2.50–2.77 Å
B) Cm, 65.5 Å³ per formula unit, energy above the lowest 26.8 kJ/mol
   Be: 6 Ge at 2.27–2.52 Å
   Ge: 1 Be at 2.27 Å, 4 Ge at 2.63 Å
   Ge: 4 Be at 2.49–2.52 Å

* * *

BeH12N4Cl2 polymorphs (±7 meV/atom)

a) Pna2_1, 182.8 Å³ per formula unit, relative energy 0 meV/atom
   Be: 4 N at 1.71–1.74 Å
   H: 1 N at 1.02 Å
   N: 3 H at 1.02 Å, 1 Be at 1.71–1.74 Å
b) Pna2_1, 182.2 Å³ per formula unit, relative energy 0 meV/atom
   Be: 4 N at 1.71–1.74 Å
   H: 1 N at 1.02 Å
   N: 3 H at 1.02 Å, 1 Be at 1.71–1.74 Å